Zakarpattya canneries are not able to process supplied cucumbers
/*
# Crystal structures of VN (computed, ±0.3 kcal/mol)

a) F-43m, 21.7 Å³ per formula unit, energy above the lowest 18.8 kcal/mol
   V: 4 N at 1.92 Å
   N: 4 V at 1.92 Å

b) Pm-3m, 16.2 Å³ per formula unit, energy above the lowest 31.4 kcal/mol
   V: 8 N at 2.19 Å, 6 V at 2.53 Å
   N: 8 V at 2.19 Å

c) Fm-3m, 17.4 Å³ per formula unit, energy above the lowest 6.6 kcal/mol
   V: 6 N at 2.06 Å
   N: 6 V at 2.06 Å

d) P-6m2, 17.0 Å³ per formula unit, energy above the lowest 0.0 kcal/mol
   V: 6 N at 2.05 Å, 8 V at 2.63–2.73 Å
   N: 6 V at 2.05 Å

# Crystal structures of VN3Br5 (±7 meV/atom)

1) P2, 251.7 Å³ per formula unit, relative energy 0 meV/atom
   V: 1 N at 1.56 Å, 5 Br at 2.35–2.93 Å
   Br: 0 to 1 N at 1.82 Å, 1 V at 2.35–2.93 Å, 0 to 2 Br at 2.35–2.79 Å
   N: 0 to 1 Br at 1.82 Å, 0 to 1 N at 1.10 Å, 0 to 1 V at 1.56 Å

2) Pnma, 231.3 Å³ per formula unit, relative energy 385 meV/atom
   V: 1 N at 1.65 Å, 5 Br at 2.42–2.94 Å
   Br: 0 to 1 N at 1.81 Å, 1 V at 2.42–2.94 Å
   N: 1 Br at 1.81 Å, 0 to 1 V at 1.65 Å
*/
(end of the data)
Zakarpattya canneries stopped purchasing cucumber for several days - the enterprises are overloaded with raw materials and are not able to timely process available volumes. Cucumbers are purchased now only from those producers who have preliminary agreed and signed contracts with the canneries. The canneries' commissions check from time to time the process of cucumber purchase at village collecting points where the sorting lines are located. They control absence of cucumber purchases from the suppliers who have not made preliminary agreements to supply raw materials to the canneries.
The producers state late July - early August to be the peak of cucumber harvesting season.
"Active harvesting of cucumbers will last for one more month, and than gross harvest will start to decline gradually", Vasiliy Voloshyn says, the Leader of VOLOSHYN farm.
In the period of active harvesting process the canneries decline purchase prices on $0.01-0.03/kg and set additional requirements regarding quality indices of the supplied cucumbers.
This year in Zakarpattya several companies have started for the first time to produce cucumber on trellis on the acreage 3-10 ha. This significant investment will hardly be paid off this year, to the opinion of Lyudmila Dzyamko, the Market Information Specialist of Zakarpattya office, Agricultural Marketing Project. In this period of time the companies have great problems trying to sell produced cucumbers. They have no working experience, so they missed an opportunity to contract cucumber supplies to canneries. Now the cucumbers are sold out of field for the price lower than the production cost. The situation is somewhat leveled due to the demand for cucumbers from the side of wholesalers from the neighboring oblasts. Thanks to it, the price for pickling increased up to $0.29-0.39/kg on wholesale markets of the oblast. Canneries pay $0.21-0.29/kg for pickling. Still, if the weather conditions are favorable, the price for cucumber will hardly be so high for a long period of time. Under influence of increased cucumber supply the price for pickling is likely to go down on wholesale markets; the price can decrease down to canneries' purchase price.
We'll remind that, according to the forecast of the Agricultural Marketing Project dated by March 2006, a significant price decrease was expected for cucumbers on fresh market. The forecast also said that canneries will probably offer lower purchase price for cucumbers; but the price will hardly be lower than $0.23-0.29/kg for pickling. Still, according to preliminary assessments, even more significant price decrease is possible in some regions.